Dec 17, 2023



Mechanics of Diaphragmatic breathing:

Most people reverse breath or breathe into their chest. For proper Diaphragmatic Breathing…

The piece is interrupted here by a data listing:
Crystal structures of Li4NiFe5O12 (calculated, from a machine-learned potential, ±14 kJ/mol)

A) C2, 216.0 Å³ per formula unit, relative energy 9.9 kJ/mol
   Li: 5 O at 1.97–2.26 Å
   Fe: 6 O at 1.83–2.14 Å
   Ni: 6 O at 2.02–2.06 Å
   O: 2 to 3 Fe at 1.83–2.14 Å, 1 to 2 Li at 1.97–2.26 Å, 0 to 1 Ni at 2.02–2.06 Å

B) P1, 214.7 Å³ per formula unit, relative energy 0.0 kJ/mol
   Li: 5 O at 1.96–2.37 Å
   Fe: 6 O at 1.82–2.07 Å
   Ni: 6 O at 1.90–2.05 Å
   O: 2 to 3 Fe at 1.82–2.07 Å, 0 to 1 Ni at 1.90–2.05 Å, 1 to 2 Li at 1.96–2.37 Å

Crystal structures of Li4P2O7 (±8 kJ/mol)

a) C2/c, 142.1 Å³ per formula unit, relative energy 4.3 kJ/mol
   Li: 4 O at 1.85–2.01 Å
   P: 4 O at 1.50–1.61 Å
   O: 1 to 2 P at 1.50–1.61 Å, 0 to 3 Li at 1.85–2.01 Å
b) P-1, 139.6 Å³ per formula unit, relative energy 0.5 kJ/mol
   Li: 4 O at 1.86–2.07 Å
   P: 4 O at 1.50–1.63 Å
   O: 1 to 2 P at 1.50–1.63 Å, 1 to 3 Li at 1.86–2.07 Å
c) P2_1/c, 139.3 Å³ per formula unit, relative energy 0.0 kJ/mol
   Li: 4 O at 1.85–2.04 Å
   P: 4 O at 1.50–1.63 Å
   O: 1 to 2 P at 1.50–1.63 Å, 1 to 3 Li at 1.85–2.04 Å

Crystal structures of Li4RhH7S3O13 (±18 kJ/mol)

1) P1, 272.1 Å³ per formula unit, relative energy 0.0 kJ/mol; a = 6.051 Å, b = 6.874 Å, c = 6.940 Å, α = 73.7 °, β = 81.4 °, γ = 81.0 °
   Li: 3 to 5 O at 1.87–2.31 Å
   H: 1 O at 0.96–1.00 Å
   Rh: 6 O at 2.00–2.06 Å
   S: 3 O at 1.47–1.61 Å
   O: 0 to 1 S at 1.47–1.61 Å, 0 to 3 Li at 1.87–2.31 Å, 0 to 1 Rh at 2.00–2.06 Å, 0 to 2 H at 0.96–1.00 Å
2) P1, 313.5 Å³ per formula unit, relative energy 1286.0 kJ/mol; a = 6.899 Å, b = 7.038 Å, c = 7.272 Å, α = 87.4 °, β = 64.8 °, γ = 79.2 °
   Li: 4 to 5 O at 1.82–2.48 Å
   H: 1 O at 0.96–1.01 Å
   Rh: 5 O at 1.98–2.20 Å, 1 S at 2.21 Å
   S: 1 O at 1.49 Å, 1 to 2 S at 2.14–2.42 Å, 0 to 1 Rh at 2.21 Å
   O: 0 to 1 O at 1.33–1.49 Å, 0 to 3 Li at 1.82–2.48 Å, 0 to 1 S at 1.49 Å, 0 to 1 Rh at 1.98–2.20 Å, 0 to 2 H at 0.96–1.01 Å

* * *

Crystal structures (calculated, ±0.05 eV per atom)

Ta2Co3Ga
Space group P6_3/mmc (No. 194), 12 atoms in the conventional cell
Cell: a = 4.878 Å, c = 7.658 Å
Ta ×4 at 0.6667 0.3333 0.9392; neighbours 9 Co at 2.74–2.84 Å, 3 Ga at 2.85 Å, 4 Ta at 2.90–2.97 Å
Ga ×2 at 0.0000 0.0000 0.0000; neighbours 6 Co at 2.40 Å, 6 Ta at 2.85 Å
Co ×6 at 0.1717 0.3433 0.7500; neighbours 4 Co at 2.37–2.51 Å, 2 Ga at 2.40 Å, 6 Ta at 2.74–2.84 Å
Volume 78.9 Å³ per formula unit, formation energy −2.01 eV per formula unit

TaCo2Ga
Space group Fm-3m (No. 225), 16 atoms in the conventional cell
Cell: a = 5.923 Å
Ta ×4 at 0.0000 0.5000 0.0000; neighbours 8 Co at 2.56 Å, 6 Ga at 2.96 Å, 12 Ta at 4.19 Å
Ga ×4 at 0.0000 0.5000 0.5000; neighbours 8 Co at 2.56 Å, 6 Ta at 2.96 Å
Co ×8 at 0.7500 0.7500 0.2500; neighbours 4 Ga at 2.56 Å, 4 Ta at 2.56 Å, 6 Co at 2.96 Å
Volume 51.9 Å³ per formula unit, formation energy −1.66 eV per formula unit

Tb3Co3Ga
Space group Cmcm (No. 63), 28 atoms in the conventional cell
Cell: a = 4.071 Å, b = 10.036 Å, c = 12.910 Å
Tb ×8 at 0.5000 0.2080 0.8960; neighbours 6 Co at 2.85–2.94 Å, 3 Ga at 3.21 Å, 8 Tb at 3.45–4.07 Å
Tb ×4 at 0.5000 0.4962 0.7500; neighbours 7 Co at 2.85–3.03 Å, 2 Ga at 3.23 Å, 8 Tb at 3.45–4.07 Å
Ga ×4 at 0.5000 0.5000 0.0000; neighbours 4 Co at 2.50 Å, 8 Tb at 3.21–3.23 Å
Co ×8 at 0.0000 0.4188 0.9068; neighbours 2 Co at 2.36–2.91 Å, 2 Ga at 2.50 Å, 6 Tb at 2.85–2.97 Å
Co ×4 at 0.0000 0.2976 0.7500; neighbours 2 Co at 2.36 Å, 7 Tb at 2.85–3.03 Å

◦  Place 1 hand on your belly and the other on your chest

◦ Inhale slowly through your nose* into your belly and feel your lower hand expand without your top hand moving at all.

This may be challenging for some so try your best.

◦ We try to always start in the belly, then roll the breath up into the chest and shoulders for a full yogic breath.

◦ Exhale by relaxing the jaw and breathing with a silent “ha” sound from the back of the throat.

The Elements

The 4 Elemental Breathing Techniques we will be using for our Breathwork Sessions are:

Earth, Water, Air and Fire


4 seconds in and 4 seconds out. This pattern is used at the beginning and end of each song. Slow deep full breaths. Push for maximum expansion. Really feel the breath and open the body, ribs, belly. Then Fully exhale

2. WATER Breath

2 seconds in and 2 seconds out.

imagine a wave washing up and down the shore.

3. AIR Breath

1-1 rhythm so we pick up the pace to double time (twice as fast).

4. FIRE Breath

FULL SPEED - you can double speed again or just let go into what you feel is good

To end each cycle we do a full inhale and a HOLD with lungs full for 10-15 seconds

◦ Visualize a light traveling up the spine

◦ Hold your pelvic floor

◦ Squeeze abdominals

◦ Feel pressure raising to your head

◦ Counting down to let go 5-4-3-2-1

◦ Relax the body and melt into the ground while performing Buzz Breath

◦ Hold on empty feel the stillness for a few seconds before taking a slow deep EARTH BREATH breathing until we count you into the next song.

Buzz Breath:

This is also known as Bhramari Breath which is an ancient pranayama breathing technique. The simple version of it is to exhale to slowly release air as you make a humming or buzzing sound. Focusing that energy around your nose or nasal cavity. That’s where you want to feel the buzzing.

Breathing this way can increase Nitric Oxide production up to 15x (1500%). There are many benefits of Nitric Oxide in the body like it may assist in having altered states of consciousness.

Other benefits of the humming is that it will stimulate the vagus nerve and improve vagal tone. Studies show Vagus Nerve stimulation also lowers blood pressure, decreases heart rate, reduces the body’s response to stress, and improves digestion.

The Shake

The intention of the movement or shake is to open up the body and get the energy flowing. As humans we hold on to emotions, trauma and stress. Our body physically clenches or stiffens up which may not be healthy for us. In the wild, many animals after experiencing a traumatic event will go into a seizure-like shake to release any of the trauma stored physically in their body.

For some reason we as humans have failed to adapt to this or have forgotten how to release these trapped emotions.

This 5 minute exercise is an invitation to start to loosen up and let go. Being blindfolded here increases the impact of this exercise exponentially, especially for those who are self conscious or in their head.